Page 67 of Full Throttle
Colby was on the verge of a breakdown. If she didn’t share her situation with someone, she was going to lose it. “I messed up.”
Gonzo tried to console her. “Whatever you did can’t be that bad.”
“Hear me out first,” she whispered.
Gonzo took a seat on the edge of Colby’s bed. She sat down next to him.
“I’m not driving this race, and I probably won’t ever drive for Lockwood.”
“What are you talking about? You are on the schedule. You’ve been practicing with the team—”
“I slept with Liam.”
Her words instantly shut him up.
“On purpose?” Gonzo asked.
He was so sincere that Colby almost laughed hysterically. “Um . . . yeah. While I’m pretty sure sleeping with him was a terrible decision, it wasn’t an accident.”
“So, are you into him? Is he into you?”
Gonzo was so sweet. He had no idea how his words sounded. Her honest answer would have beenwe were very into each other, and my body rages every time we’re in the same damn room.But Colby decided to keep that information to herself. “Honestly, it’s confusing. I should hate them both since they played me.”
“Okay, now I am really confused.”
“I’m here as window dressing. I’m not driving.”
“Brian said you were.”
“People say a lot of things. Doesn’t mean it’s true. Lockwood Racing only loaded up three cars. Asher, Chris, and Jordan are driving.”
“Asher is not here and hasn’t been to any of our practice runs.”
“Asher is Lockwood’s lead driver for this race.” Hurt and exhaustion from having to prove her worth wore on Colby’s resolve. “Lockwood needs a win. They believe Asher is the one who will give it to them, not me.” It hurt that Liam didn’t have faith in her. “He slept with me knowing that I thought I’d earned that spot! He knew I was not going to drive in this race. Honestly, I just don’t think I can go down to that restaurant and put on this dog and pony show.”
The page is interrupted here by calculated results:
# Crystal structure (computed, ±0.03 eV/atom)

### As2O5
Space group P4_12_12 (No. 92), 28 atoms in the conventional cell
Cell: a = 8.539 Å, c = 4.603 Å
As ×4 at 0.5980 0.5980 0.5000; neighbours 6 O at 1.78–1.84 Å
As ×4 at 0.2159 0.2159 0.5000; neighbours 4 O at 1.67–1.69 Å
O ×8 at 0.9758 0.7553 0.0761; neighbours 2 As at 1.69–1.82 Å
O ×8 at 0.2363 0.3445 0.2304; neighbours 2 As at 1.67–1.84 Å
O ×4 at 0.5554 0.4446 0.7500; neighbours 2 As at 1.78 Å
Volume 83.9 Å³ per formula unit, formation energy −1.351 eV/atom

* * *

# Relaxed crystal structure (calculated, machine-learned potential, ±5 kJ/mol per atom)

Ho2CuZnSi2
Space group Pmm2 (No. 25), 6 atoms in the conventional cell
Cell: a = 3.932 Å, b = 4.066 Å, c = 7.050 Å
Ho ×1 at 0.5000 0.5000 0.0052; neighbours 2 Cu at 3.03 Å, 6 Si at 3.06–3.13 Å, 4 Zn at 3.07 Å, 8 Ho at 3.93–4.13 Å
Ho ×1 at 0.5000 0.0000 0.4956; neighbours 6 Si at 3.01–3.06 Å, 4 Cu at 3.05 Å, 2 Zn at 3.10 Å, 8 Ho at 3.93–4.13 Å
Zn ×1 at 0.0000 0.0000 0.8348; neighbours 3 Si at 2.38 Å, 6 Ho at 3.07–3.10 Å
Cu ×1 at 0.0000 0.5000 0.3318; neighbours 3 Si at 2.31 Å, 6 Ho at 3.03–3.05 Å
Si ×1 at 0.0000 0.0000 0.1724; neighbours 2 Cu at 2.32 Å, 1 Zn at 2.38 Å, 6 Ho at 3.01–3.06 Å
Si ×1 at 0.0000 0.5000 0.6601; neighbours 1 Cu at 2.31 Å, 2 Zn at 2.38 Å, 6 Ho at 3.06–3.13 Å
Volume 112.7 Å³ per formula unit, formation energy -386 kJ/mol

# Relaxed crystal structure (±0.03 eV/atom)

Cu16I19
Space group Cm (No. 8), 70 atoms in the conventional cell
Cell: a = 7.264 Å, b = 4.193 Å, c = 65.666 Å, β = 92.10 °
Cu ×2 at 0.1573 0.5000 0.9301; neighbours 4 I at 2.49–2.60 Å
Cu ×2 at 0.2916 0.0000 0.8301; neighbours 4 I at 2.48–2.61 Å
Cu ×2 at 0.4285 0.5000 0.7298; neighbours 4 I at 2.57–2.65 Å
Cu ×2 at 0.2453 0.0000 0.6757; neighbours 4 I at 2.58–2.61 Å
Cu ×2 at 0.0621 0.5000 0.6220; neighbours 4 I at 2.59 Å
Cu ×2 at 0.3787 0.5000 0.5683; neighbours 4 I at 2.59 Å
Cu ×2 at 0.1949 0.0000 0.5147; neighbours 4 I at 2.59 Å
Cu ×2 at 0.0107 0.5000 0.4610; neighbours 4 I at 2.59 Å
Cu ×2 at 0.3263 0.5000 0.4075; neighbours 4 I at 2.59 Å
Cu ×2 at 0.1417 0.0000 0.3539; neighbours 4 I at 2.59 Å
Cu ×2 at 0.4570 0.0000 0.3003; neighbours 4 I at 2.59 Å
Cu ×2 at 0.2721 0.5000 0.2467; neighbours 4 I at 2.59 Å
Cu ×2 at 0.0867 0.0000 0.1930; neighbours 4 I at 2.59 Å
Cu ×2 at 0.4011 0.0000 0.1393; neighbours 4 I at 2.58–2.60 Å
Cu ×2 at 0.2156 0.5000 0.0856; neighbours 4 I at 2.57–2.60 Å
Cu ×2 at 0.0297 0.0000 0.0309; neighbours 4 I at 2.47–2.63 Å
I ×2 at 0.0160 0.0000 0.9932; neighbours 1 Cu at 2.47 Å
I ×2 at 0.3290 0.0000 0.9446; neighbours 3 Cu at 2.60 Å
I ×2 at 0.1447 0.5000 0.8922; neighbours 1 Cu at 2.49 Å
I ×2 at 0.4631 0.5000 0.8450; neighbours 3 Cu at 2.61 Å
I ×2 at 0.0995 0.5000 0.7429; neighbours 3 Cu at 2.57 Å
I ×2 at 0.2796 0.0000 0.7923; neighbours 1 Cu at 2.48 Å
I ×2 at 0.2334 0.0000 0.6359; neighbours 4 Cu at 2.59–2.61 Å
I ×2 at 0.4165 0.5000 0.6894; neighbours 4 Cu at 2.58–2.65 Å
I ×2 at 0.3663 0.5000 0.5287; neighbours 4 Cu at 2.59 Å
I ×2 at 0.0501 0.5000 0.5824; neighbours 4 Cu at 2.59 Å
I ×2 at 0.1821 0.0000 0.4751; neighbours 4 Cu at 2.59 Å
I ×2 at 0.4977 0.0000 0.4216; neighbours 4 Cu at 2.59 Å
I ×2 at 0.1284 0.0000 0.3144; neighbours 4 Cu at 2.59 Å
I ×2 at 0.3131 0.5000 0.3680; neighbours 4 Cu at 2.59 Å
I ×2 at 0.4435 0.0000 0.2608; neighbours 4 Cu at 2.59 Å
I ×2 at 0.2581 0.5000 0.2072; neighbours 4 Cu at 2.59 Å
I ×2 at 0.3871 0.0000 0.1000; neighbours 4 Cu at 2.58–2.60 Å
I ×2 at 0.2017 0.5000 0.0465; neighbours 4 Cu at 2.57–2.63 Å
“Do you have feelings for Liam?” Gonzo asked quietly.
Colby lowered her head and clasped her hands together. She stared at the floor. “I don’t want to, and I don’t understand why after his betrayal. It happened so fast,” Colby hesitated, “but yeah, I do.” She stood and balled her fists up at her side. “Ugh! I hate this. How I feel about Liam is neither here nor there. I only came on this trip because of you, the guys, and my dad. I’m here to support y’all. There’s something else.”
“God, what now?” he asked.
“I haven’t told anyone yet, but when this is over, I’m moving back to Washington.”
“Colby!” Gonzo stood up forcefully. “Not driving in the Atlanta race is a disappointment, but you’re still on the verge of making history! Imagine what this will mean for little black girls and women of color all over the world. I know that your pride is hurt because you feel betrayed by Brian and Liam, but you’ve got to shake that shit off.”
“I’m just over it, Gonzo.” Colby was tired. “I’ve been carrying this weight for so long. It’s so damn heavy.”
“Then lean on me. We’ve got you.” Gonzo pulled Colby into a bear hug. He held her for a long time. After a while, he asked, “You good?”
His shirt was soaked. “I just ruined your clothes with my makeup,” Colby said.
“Yeah, eyebrows and mascara are everywhere.” He laughed. “Go fix your face, put some clothes on, and let’s go eat.” He gave her a compassionate smile and a gentle push. “I’m starving.”
Colby wasn’t in any mood to eat, but Gonzo made some valid points. He was right. She would do her best to enjoy the moment, if not for herself, for her friends.
She would deal with the rest later.